With caustic comments about the addled advertising and mixed marketing messages in Super Bowl XXMVIILVXIVIVMVVVIII or whatever, Scott G also offers a Remembrance of Super Bowls Past.

Call me old fashioned, but I’m having trouble dealing with the new and improved Super Bowl. The idea of an exciting game instead of the snore-fests of yore takes some getting used to. And the concept of having a team of liars soundly thumped by a two-touchdown underdog is the kind of thing you expect in a Hollywood movie, not in today’s world of greed-evil sporting events.

What follows is calculated results that someone left in the page.
+++
Conformers, calculated (isolated molecules, atoms numbered as in the SMILES, hydrogens last, ±0.1 kcal/mol)

C=C[C@]1(C(=O)[C@H]2CSC[C@@H](/C=N/O)C2)CC[C@H]2C[C@H](CC)[C@H]2N1

conformer	shape	ΔE (kcal/mol)
1	C1-C2-C3-C4 -109°; C2-C3-C4-O5 139°; C3-C4-C6-C7 103°; C9-C10-C11-N12 0°; C11-N12-O13-H34 -179°; hydrogen bond N23-H···O5 2.08 Å	0.00
2	C1-C2-C3-C4 -112°; C2-C3-C4-O5 -61°; C3-C4-C6-C7 155°; C9-C10-C11-N12 -121°; C11-N12-O13-H34 -180°; C2 on C3 axial; C4 on C3 equatorial; C18 on C17 axial; C19 on C22 axial; C4 on C6 equatorial; C11 on C10 equatorial	2.00
3	C1-C2-C3-C4 -103°; C2-C3-C4-O5 158°; C3-C4-C6-C7 166°; C9-C10-C11-N12 -122°; C11-N12-O13-H34 -180°; hydrogen bond N23-H···O5 2.13 Å	2.17
4	C1-C2-C3-C4 -80°; C2-C3-C4-O5 88°; C3-C4-C6-C7 70°; C9-C10-C11-N12 119°; C11-N12-O13-H34 -179°	2.69
5	C1-C2-C3-C4 115°; C2-C3-C4-O5 153°; C3-C4-C6-C7 169°; C9-C10-C11-N12 -121°; C11-N12-O13-H34 -180°	2.72

C=C[C@]1(C(=O)[C@H]2CSC[C@@H](/C=N/O)C2)CC[C@H]2C[C@H](CC)[C@@H]2N1

conformer	shape	ΔE (kcal/mol)
1	C1-C2-C3-C4 -123°; C2-C3-C4-O5 -115°; C3-C4-C6-C7 116°; C9-C10-C11-N12 120°; C11-N12-O13-H34 179°; C2 on C3 equatorial; C4 on C3 axial; C18 on C17 equatorial; C19 on C22 equatorial; C4 on C6 equatorial; C11 on C10 equatorial	0.00
2	C1-C2-C3-C4 37°; C2-C3-C4-O5 -86°; C3-C4-C6-C7 164°; C9-C10-C11-N12 -121°; C11-N12-O13-H34 180°; C2 on C3 equatorial; C4 on C3 axial; C18 on C17 equatorial; C19 on C22 equatorial; C4 on C6 equatorial; C11 on C10 equatorial	1.38
3	C1-C2-C3-C4 115°; C2-C3-C4-O5 80°; C3-C4-C6-C7 85°; C9-C10-C11-N12 -116°; C11-N12-O13-H34 180°; C2 on C3 equatorial; C4 on C3 axial; C18 on C17 equatorial; C19 on C22 equatorial; C4 on C6 equatorial; C11 on C10 equatorial	1.58
4	C1-C2-C3-C4 99°; C2-C3-C4-O5 125°; C3-C4-C6-C7 116°; C9-C10-C11-N12 121°; C11-N12-O13-H34 180°; hydrogen bond N23-H···O5 2.05 Å	1.88
5	C1-C2-C3-C4 -133°; C2-C3-C4-O5 -81°; C3-C4-C6-C7 158°; C9-C10-C11-N12 4°; C11-N12-O13-H34 -180°; C2 on C3 equatorial; C4 on C3 axial; C18 on C17 equatorial; C19 on C22 equatorial; C4 on C6 equatorial; C11 on C10 equatorial	2.83

CP(C)/C(=N/c1c(OC/C=N/O)ccnc1Br)c1cnsn1

conformer	shape	ΔE (kcal/mol)
1	C1-P2-C4-N5 127°; C4-N5-C6-C7 -65°; C6-C7-O8-C9 168°; C7-O8-C9-C10 -172°; O8-C9-C10-N11 -127°	0.00
2	C1-P2-C4-N5 108°; C4-N5-C6-C7 -69°; C6-C7-O8-C9 -64°; C7-O8-C9-C10 145°; O8-C9-C10-N11 -113°	1.49
3	C1-P2-C4-N5 -23°; C4-N5-C6-C7 -112°; C6-C7-O8-C9 -177°; C7-O8-C9-C10 73°; O8-C9-C10-N11 -127°	1.58
4	C1-P2-C4-N5 -90°; C4-N5-C6-C7 -65°; C6-C7-O8-C9 172°; C7-O8-C9-C10 -76°; O8-C9-C10-N11 122°	2.97

CP(C)/C(=N\c1c(OC/C=N/O)ccnc1Br)c1cnsn1

conformer	shape	ΔE (kcal/mol)
1	C1-P2-C4-N5 -133°; C4-N5-C6-C7 -65°; C6-C7-O8-C9 177°; C7-O8-C9-C10 78°; O8-C9-C10-N11 -126°	0.00
2	C1-P2-C4-N5 28°; C4-N5-C6-C7 -108°; C6-C7-O8-C9 -180°; C7-O8-C9-C10 180°; O8-C9-C10-N11 122°	1.56
3	C1-P2-C4-N5 28°; C4-N5-C6-C7 -112°; C6-C7-O8-C9 -180°; C7-O8-C9-C10 -179°; O8-C9-C10-N11 -124°	1.86
4	C1-P2-C4-N5 -139°; C4-N5-C6-C7 -94°; C6-C7-O8-C9 -179°; C7-O8-C9-C10 -78°; O8-C9-C10-N11 1°	2.38
5	C1-P2-C4-N5 -15°; C4-N5-C6-C7 90°; C6-C7-O8-C9 -176°; C7-O8-C9-C10 78°; O8-C9-C10-N11 113°	2.73

C#C[C@](Nc1ccccc1)(Oc1nnccc1Cl)S(N)(=O)=O

conformer	shape	ΔE (kcal/mol)
1	C2-C3-N4-C5 -44°; C3-N4-C5-C6 151°; C2-C3-O11-C12 -53°; C3-O11-C12-N13 -14°; C2-C3-S19-N20 22°; hydrogen bond N4-H···O22 2.05 Å; hydrogen bond N20-H···N13 2.11 Å	0.00
2	C2-C3-N4-C5 -72°; C3-N4-C5-C6 16°; C2-C3-O11-C12 170°; C3-O11-C12-N13 27°; C2-C3-S19-N20 -148°	1.79
+++

However, I’ll try to cope. After all, it was terrifically satisfying to see those cheating weasels get their comeuppance in the last minute of the contest. And what a thrill to watch the NYG defensive unit smash into a QB whose primary attributes are arrogance, preening, and smirking. As an added plus, we got to view the public humiliation of the architect of his team’s chicanery, the most overrated coach in all of sports, a guy who will be forever known as a bloated douche bag, and a man who turns the phrase “work ethic” into an oxymoron.

And yet I yearn for the days of old, when you could rely on the game to be just a prolonged scrimmage in between the main objective of the day: outrageous and overpriced advertisements. When the game is actually interesting, the ads get short shrift.

What follows is calculated results that someone left in the piece.
=====
# Isomers, calculated (gas phase, 298.15 K, from a machine-learned potential, ±1.1 kJ/mol)

## C8H16O2

isomer: relative enthalpy (kJ/mol)
CO[C@@H]1CO[C@H](C(C)C)C1: 2
CO[C@@H]1CO[C@@H](C(C)C)C1: 0

## C10H19NO3S2

NS(=O)(=O)[C@@H]1CCC[C@@H]2SCOC[C@H]2CC1: 7
NS(=O)(=O)[C@@H]1CCC[C@H]2SCOC[C@H]2CC1: 7
NS(=O)(=O)[C@@H]1CCC[C@H]2SCOC[C@@H]2CC1: 0
NS(=O)(=O)[C@@H]1CCC[C@@H]2SCOC[C@@H]2CC1: 0

## C6H7NS

CS[C@@H]1C=C(C#N)C1: 14
N#C[C@@H]1C[C@@H]1/C=C\S: 0
CSC1=C[C@@H](C#N)C1: 3
=====

Besides, I miss Janet Jackson’s breast and Prince’s thrusting guitar moves. Those were eye-popping events. Each delivered the kind of adrenaline jolt that halftime shows often need. In today’s super sanitized Super Bowl, everything is so watered down and censored and inspected and ratified and expurgated and who-knows-what-all that the only eyebrow raising moment was when the arrow part of Tom Petty’s logo penetrated the heart part. Oooh, sexual innuendo in the rock-and-roll section of the broadcast, what a concept.

The Ads
What? Oh, yes, the advertising. The primary purpose of the event. Right, right. Well, the commercials and promos were less than stellar but not as offensive as last year. Trouble is, very few of them managed to do what advertising is supposed to do: advertise.

Yes, there were beer ads. And more beer ads. And still more beer ads. One of them spoofed “Rocky.” One was a cross promotion for the next forgettable Will Ferrell film. There were others. They were about beer. What’s the big deal?

This commercial was a funny blend of live action hottie (Naomi Campbell) and CGI lizards dancing to the 25th Anniversary Edition of Michael Jackson’s “Thriller.” Delightful. One teensy tiny little problem: the ad wasn’t for Geico. It was for. . . well, that’s my point.

Human Growth Hormone
Silly spot about how jockeys can become as large as Shaquille O’Neal. Presumably, if you slip steroids to your horse, you can still win races. Or something. This may or may not have been for whoever bought the Geico ad (see above).

Justin Timberlake
Just teasing us now. No Janet Jackson. No wardrobe malfunction. Just Timberlake’s stunt double getting tossed, tumbled, jerked around, and pummeled. Might have been for a teen product as there was a young girl in it at the end.

Much as I loathe everything about the Fox organization, I have to admit to enjoying their Sarah Connor Terminator robot beating up on that stupid bouncing NFL robot.

New car or just a new body style? Whatever, it looked great. Not that we saw much of it because most of the spot was a lovely parody of the horse’s-head-in-a-bed scene from “The Godfather.” Having Alex Rocco scream at the sight of engine grime on his hands was funny. They are fortunate that the auto looks spectacular because otherwise it would have been easy to associate the grease-and-oil with the R8.

Couple of spots, both silly, and one gross. The point of their baby-speaks-with-an-adult-voice is, um, well, that immature people use ETrade? That ETrade is so easy even a caveman could use it? That ETrade has a moron in charge of their marketing?

Stupid is as stupid does. A lot of people should be fired over this fiasco. Say, aren’t these the cretins who got rid of the agency that created breakthrough work for them last year? What a waste of time, energy and money.

Gatorade for Dogs
A dog slobbers up the stuff. Ummm, must be delicious! Wonder if they make it for humans?

Oddly enough, these commercials never once mentioned their exploitive business practices around the globe. Instead, they concentrated on drivers almost running over animals. Oh, also Alice Cooper and Richard Simmons.

Two spots, both pretty nifty. One featured oversized balloons from the Macy’s Thanksgiving Day parade, with the inflatables battling to see who could grab the Coke bottle balloon. It was a beautiful balloon ballet. The other was also charming, as two political rivals (acerbic Democratic advisor James Carvelle and neo-fascist Bill Frist) bond over a coke.

Big production offering very little results. The point of the spot is that FedEx delivers packages better than gigantic pigeons. Yes, kiddies, there are adults who get paid to come up with idiocy like that.

A teaser to get you to go to their site and watch the censored ad. Worked like a charm and produced an astonishing number of hits, even during the game.


Funny skit with an unattractive girl wowing everyone because she smells like Planters nuts. Very entertaining. Mental note to self: avoid buying Planters until the imagery of this spot fades from memory. But very humorous ad, guys.

Taco Bell
Fiesta platters. Umm, looks good. Going out for some fast food now.